To do:
Give each line further on that contains "Imm2".

Input:
<<<
## Relaxed crystal structures (calculated, ±0.7 kcal/mol per atom)

### RbFeF4
Space group P4/mmm (No. 123), 6 atoms in the conventional cell
Cell: a = 3.860 Å, c = 6.378 Å
Rb ×1 at 0.5000 0.5000 0.0000
Fe ×1 at 0.0000 0.0000 0.5000
F ×2 at 0.0000 0.0000 0.7943
F ×2 at 0.0000 0.5000 0.5000
Volume 95.0 Å³ per formula unit, formation energy -385 kcal/mol

### RbFeF4
Space group P4/mbm (No. 127), 12 atoms in the conventional cell
Cell: a = 5.318 Å, c = 6.395 Å
Rb ×2 at 0.5000 0.0000 0.5000
Fe ×2 at 0.5000 0.5000 0.0000
F ×4 at 0.5000 0.5000 0.2934
F ×4 at 0.3145 0.8145 0.0000
Volume 90.4 Å³ per formula unit, formation energy -387 kcal/mol

### Sr5Fe3F19
Space group P1 (No. 1), 54 atoms in the conventional cell
Cell: a = 8.412 Å, b = 9.963 Å, c = 10.107 Å, α = 83.37 °, β = 70.70 °, γ = 75.77 °
Sr ×1 at 0.9793 0.7056 0.1128
Sr ×1 at 0.3604 0.2764 0.1042
Sr ×1 at 0.2553 0.5364 0.5211
Sr ×1 at 0.1241 0.9099 0.6699
Sr ×1 at 0.3557 0.8686 0.2642
Sr ×1 at 0.5437 0.1416 0.7102
Sr ×1 at 0.8659 0.1525 0.3172
Sr ×1 at 0.7571 0.5036 0.5093
Sr ×1 at 0.6979 0.7250 0.8384
Sr ×1 at 0.9382 0.3226 0.8563
Fe ×1 at 0.2474 0.9951 0.9574
Fe ×1 at 0.2012 0.2310 0.4779
Fe ×1 at 0.7777 0.0363 0.0364
Fe ×1 at 0.3173 0.5339 0.8401
Fe ×1 at 0.6292 0.5367 0.1737
Fe ×1 at 0.8524 0.8396 0.5089
F ×1 at 0.0905 0.2527 0.3317
F ×1 at 0.1923 0.0704 0.1433
F ×1 at 0.0488 0.4125 0.5233
F ×1 at 0.3619 0.3190 0.3354
F ×1 at 0.1951 0.4966 0.0407
F ×1 at 0.0329 0.9393 0.4211
F ×1 at 0.3415 0.9577 0.7595
F ×1 at 0.2261 0.1894 0.9046
F ×1 at 0.1474 0.7090 0.8450
F ×1 at 0.3326 0.2616 0.5907
F ×1 at 0.2159 0.8319 0.0703
F ×1 at 0.1562 0.4660 0.7781
F ×1 at 0.3927 0.5950 0.2845
F ×1 at 0.5464 0.0553 0.1563
F ×1 at 0.7072 0.3965 0.2996
F ×1 at 0.3000 0.0432 0.4409
F ×1 at 0.7102 0.6470 0.2805
F ×1 at 0.3170 0.7634 0.4928
F ×1 at 0.7377 0.2616 0.5422
F ×1 at 0.4547 0.5328 0.6429
F ×1 at 0.6919 0.9978 0.4708
F ×1 at 0.4485 0.6354 0.8823
F ×1 at 0.4519 0.3497 0.8539
F ×1 at 0.5680 0.7179 0.0859
F ×1 at 0.4856 0.9709 0.9343
F ×1 at 0.7154 0.1509 0.8912
F ×1 at 0.6763 0.7427 0.5960
F ×1 at 0.8315 0.1982 0.0868
F ×1 at 0.8494 0.5298 0.0233
F ×1 at 0.8590 0.9464 0.1879
F ×1 at 0.0444 0.1665 0.6488
F ×1 at 0.5782 0.4178 0.0700
F ×1 at 0.7837 0.4984 0.7449
F ×1 at 0.9579 0.7029 0.3680
F ×1 at 0.0286 0.0137 0.9163
F ×1 at 0.8154 0.8582 0.9669
F ×1 at 0.7960 0.9390 0.6856
F ×1 at 0.9909 0.7162 0.6178
Volume 387.2 Å³ per formula unit, formation energy -2166 kcal/mol

### SrFeF5
Space group P2_1/c (No. 14), 56 atoms in the conventional cell
Cell: a = 7.005 Å, b = 7.226 Å, c = 14.605 Å, β = 95.28 °
Sr ×4 at 0.5004 0.1532 0.1379
Sr ×4 at 0.1897 0.6554 0.0867
Fe ×4 at 0.3108 0.1833 0.3749
Fe ×4 at 0.0066 0.1182 0.1614
F ×4 at 0.4576 0.3242 0.4661
F ×4 at 0.1519 0.0775 0.4591
F ×4 at 0.1066 0.3646 0.3534
F ×4 at 0.4704 0.3096 0.2936
F ×4 at 0.1959 0.5022 0.5950
F ×4 at 0.8174 0.3047 0.5680
F ×4 at 0.8137 0.3376 0.7428
F ×4 at 0.1833 0.4473 0.7706
F ×4 at 0.1549 0.1680 0.6504
F ×4 at 0.4965 0.5107 0.8911
Volume 92.0 Å³ per formula unit, formation energy -536 kcal/mol

### TlFeF3
Space group Pm-3m (No. 221), 5 atoms in the conventional cell
Cell: a = 4.158 Å
Tl ×1 at 0.5000 0.5000 0.5000
Fe ×1 at 0.0000 0.0000 0.0000
F ×3 at 0.5000 0.0000 0.0000
Volume 71.9 Å³ per formula unit, formation energy -253 kcal/mol

### YFeF5
Space group Imm2 (No. 44), 14 atoms in the conventional cell
Cell: a = 7.335 Å, b = 7.938 Å, c = 4.320 Å
Y ×2 at 0.5000 0.5000 0.5219
Fe ×2 at 0.5000 0.0000 0.3512
>>>

Result:
Space group Imm2 (No. 44), 14 atoms in the conventional cell